== Data ==
/*
# Conformers, calculated (isolated molecules, atoms numbered as in the SMILES, hydrogens last, machine-learned potential, ±0.004 eV)

## NS(=O)(=O)c1ccc2cc(/C(=C/[C@@H]3CCS3)C(F)(F)F)ccc2n1

{"conformer": "1", "shape": "H25-N1-S2-O3 -14°; N1-S2-C5-C6 125°; C9-C10-C11-C12 -136°; C11-C12-C13-C14 -145°; C10-C11-C17-F18 29°", "energy_above_the_lowest_ev": 0.000}
{"conformer": "2", "shape": "H25-N1-S2-O3 -11°; N1-S2-C5-C6 123°; C9-C10-C11-C12 -49°; C11-C12-C13-C14 -128°; C10-C11-C17-F18 113°", "energy_above_the_lowest_ev": 0.002}
{"conformer": "3", "shape": "H25-N1-S2-O3 -12°; N1-S2-C5-C6 122°; C9-C10-C11-C12 49°; C11-C12-C13-C14 -145°; C10-C11-C17-F18 -113°", "energy_above_the_lowest_ev": 0.004}
{"conformer": "4", "shape": "H25-N1-S2-O3 121°; N1-S2-C5-C6 122°; C9-C10-C11-C12 135°; C11-C12-C13-C14 -124°; C10-C11-C17-F18 -139°", "energy_above_the_lowest_ev": 0.014}
{"conformer": "5", "shape": "H25-N1-S2-O3 10°; N1-S2-C5-C6 -122°; C9-C10-C11-C12 -60°; C11-C12-C13-C14 -141°; C10-C11-C17-F18 -57°", "energy_above_the_lowest_ev": 0.050}

## NS(=O)(=O)c1ccc2cc(/C(=C\[C@@H]3CCS3)C(F)(F)F)ccc2n1

{"conformer": "1", "shape": "H25-N1-S2-O3 145°; N1-S2-C5-C6 -125°; C9-C10-C11-C12 -56°; C11-C12-C13-C14 -149°; C10-C11-C17-F18 -173°", "energy_above_the_lowest_ev": 0.000}
{"conformer": "2", "shape": "H25-N1-S2-O3 -144°; N1-S2-C5-C6 127°; C9-C10-C11-C12 128°; C11-C12-C13-C14 -145°; C10-C11-C17-F18 68°", "energy_above_the_lowest_ev": 0.013}
{"conformer": "3", "shape": "H25-N1-S2-O3 -119°; N1-S2-C5-C6 -129°; C9-C10-C11-C12 122°; C11-C12-C13-C14 -143°; C10-C11-C17-F18 65°", "energy_above_the_lowest_ev": 0.021}
{"conformer": "4", "shape": "H25-N1-S2-O3 -144°; N1-S2-C5-C6 122°; C9-C10-C11-C12 122°; C11-C12-C13-C14 -148°; C10-C11-C17-F18 -175°", "energy_above_the_lowest_ev": 0.045}
{"conformer": "5", "shape": "H25-N1-S2-O3 -120°; N1-S2-C5-C6 -127°; C9-C10-C11-C12 122°; C11-C12-C13-C14 -147°; C10-C11-C17-F18 -54°", "energy_above_the_lowest_ev": 0.051}
*/

== Task ==
One line above contains "C9-C10-C11-C12 -136°;". Quote it in full.

== Answer ==
{"conformer": "1", "shape": "H25-N1-S2-O3 -14°; N1-S2-C5-C6 125°; C9-C10-C11-C12 -136°; C11-C12-C13-C14 -145°; C10-C11-C17-F18 29°", "energy_above_the_lowest_ev": 0.000}

Emergency Lighting Inspection
Is Emergency Lighting a legal requirement? And other Emergency lighting related questions.
Legislative requirements for emergency lighting:
New Buildings and major refurbishments need to be safe and comply to relevant National and local Building regulations.
The safe use of all buildings. Systems also need to be appropriately designed for the activities being conducted, the structure of the premises and the types of occupants.
UK guides to compliance with these requirements refer users to BS 5266-1.
Guides for the responsible persons (users) on meeting fire safety legislation for all premises;
England and Wales.
Regulatory Reform (Fire Safety) Order 2005 Application Guides are available on line at www.firesafetyguides.communities.gov.uk
The Fire (Scotland) Act 2005, (FSA) as amended, Application Guides are available on line at www.infoscotland.com
Northern Ireland
Fire and Rescue Services (Northern Ireland) Order 2006 No. 1254 (N.I.9).and the Fire Safety Regulations (Northern Ireland) 2010
Who is responsible for the safety of the occupants of premises?
• Responsibility for complying with the Order rests with the ‘responsible person’. In a workplace, this is the employer and any other person who may have control of any part of the premises, e.g. the occupier or owner. In all other premises the person or people in control of the premises will be responsible.
How should the responsible person meet the requirements?
• The responsible person must carry out a fire risk assessment which must focus on the safety in case of fire of all ‘relevant persons’. It should pay particular attention to those at special risk, such as disabled people, those who you know have special needs and young persons and must include consideration of any dangerous substance liable to be on the premises. Your fire risk assessment will help you identify risks that can be removed or reduced and to decide the nature and extent of the general fire precautions you need to take.
What standards should be met?
If you decide that you need to install emergency escape lighting or to modify your existing system, any work should be carried out by a competent person in accordance with the appropriate standards. Further guidance is given in BS 5266-1 and BS 5266-8.
Who should assist the responsible to provide a suitable system?
• The responsible person must appoint one or more competent persons, depending on the size and use of your premises, to carry out any of the preventive and protective measures required by the Order.
Who is a competent person?
• A competent person is someone with enough training and experience or knowledge and other qualities to be able to implement these measures properly.
How can the user demonstrate the system stays in good condition?
• You must ensure that the premises and any equipment provided in connection with firefighting, fire detection and warning, or emergency routes and exits are covered by a suitable system of maintenance and are maintained by a competent person in an efficient state, in efficient working order and in good repair.
Does the management only need to consider fire safety risks?
• Fire safety is only one of many safety issues with which management must concern themselves to minimise the risk of injury or death to staff or the public. Unlike most of the other safety concerns, fire has the potential to injure or kill large numbers of people very quickly. This guidance is concerned only with fire safety but many of the measures discussed here will impact upon other safety issues, and vice versa.
It goes without saying that emergency lighting is a life saving system in any premises, but a major survey of emergency lighting installations has found that more than half of emergency light schemes ‘won’t work’ in incident.
One of the major problems appears to arise as a consequence of internal refurbishments with 56 per cent of businesses failing to keep their safety systems up to date following fit-outs when areas are reorganised, but the emergency lighting is not altered to suit those changes.
Another major factor is the lack of understanding from owners/managers etc of the inspection regime involved with keeping emergency lighting systems compliant.
Any change to a designated escape route requires a similar adjustment in the lighting of that route. Maintenance is also singled out as an issue. The survey suggests that building owners see emergency lighting as a fit-and-forget system, with over 50 per cent of the survey respondents reporting that customers seem to be more concerned with initial expenditure rather than the on-going cost of running and maintaining the system.
Aside from the obvious safety of your tenants, property owners have found themselves fined and even imprisoned due to a lack of compliant emergency lighting. Tata Steelworks in Wales was fined £200k when the lights in their factory failed during an accident in which 300 tonnes of molten metal was spilled injuring a number of employees. Worse still, the owner of a hotel on Blackpool’s promenade was imprisoned for 18 months when it was discovered that exit routes were blocked, smoke alarms were disabled and there was no emergency lighting system whatsoever.
So What Do You Need To Know To Ensure Your Emergency Lighting System Is Compliant?
A combination of different types of emergency lighting is likely to be needed in most buildings and a risk assessment should be carried out to identify the areas and locations which will require emergency lighting as well as the type of installations needed.
Anyone undertaking works on emergency lighting schemes should be in possession and have an understanding of the following standards:
BS 5266-1:2016 Code of practice for the emergency lighting of premises.
BS EN 60598-2-22 British and European standard for emergency luminaires.
BS 5499-10:2014 Guidance for the selection and use of safety signs and fire safety notices.
IS 3217:2014+A1:2017 Irish Stand for emergency lighting.
It’s also worth noting that the regulations governing emergency lighting are periodically updated and so many of the schemes we see have not been maintained in accordance to the latest requirements.
The Health and Safety (Safety Signs and Signals) Regulations 1996, for example, enact in UK law an EU Directive designed to harmonise signs across the EU. The directive was for all signs to be replaced by 24th December 1998 but we still regularly see non-compliant emergency signage installed in active schemes.
The Regulatory Reform (Fire Safety) Order 2005 became Law on the 1st of October 2006 providing a minimum fire safety standard in all non-domestic premises. This order replaced all previous laws in England and Wales meaning that many schemes installed prior to 2005 are likely to be non-compliant.
Similarly, the code of practice for the emergency lighting of premises (BS 5266) was originally published in 2008, but was later amended in 2011 and again in 2016. The assumption, therefore, is that it’s entirely possible for installations which have not been upgraded or reviewed since these periods to be non-compliant with current requirements.
Summary Of The Key Requirements
Whilst this is by no means an exhaustive list, we have summarised some of the key emergency lighting requirements below:
Emergency luminaires, exit signage and infill lighting must be carefully positioned to provide sufficient lighting to enable safe exit from a building in the event of failure of the normal mains supply.
Emergency exits and escape routes should be provided with signs. These should be illuminated to indicate unambiguously the route of escape to a point of safety.
Where direct sight of an emergency exit is not possible, an illuminated directional sign (or series of signs) should be provided to assist progression towards the emergency exit.
Every change of direction leading to an escape door needs to be illuminated.
An escape lighting luminaire should be sited near (normally considered to be within 2m measured horizontally) to:
each exit door
positions where it is necessary to emphasise potential danger (such as changes of level, flights of stairs and intersections of corridors)
first-aid equipment
fire alarm call points
fire extinguishers
fire alarm panels and
electrical distribution boards
In addition to the above mandatory points, infill luminaires may be required to achieve the correct emergency lighting levels.